Data.
~~~
Crystal structures (computed, machine-learned potential, ±1.2 kcal/mol per atom)

### Sr2SnO4
Space group P4_2/ncm (No. 138), 28 atoms in the conventional cell, origin choice 2
Cell: a = 5.724 Å, c = 12.473 Å
Sr ×8 at 0.0103 0.0103 0.1466; neighbours 9 O at 2.40–3.12 Å
Sn ×4 at 0.0000 0.0000 0.5000; neighbours 6 O at 2.02–2.05 Å
O ×8 at 0.9666 0.9666 0.3373; neighbours 1 Sn at 2.05 Å, 5 Sr at 2.40–3.12 Å
O ×4 at 0.2500 0.7500 0.0000; neighbours 2 Sn at 2.02 Å, 4 Sr at 2.73 Å
O ×4 at 0.7500 0.7500 0.5228; neighbours 2 Sn at 2.04 Å, 4 Sr at 2.61–2.87 Å
Volume 102.2 Å³ per formula unit, formation energy -445 kcal/mol

---

### MnH8C3N2O6
Space group Pna2_1 (No. 33), 80 atoms in the conventional cell
Cell: a = 8.833 Å, b = 7.814 Å, c = 11.631 Å
Mn ×4 at 0.5342 0.9989 0.1094; neighbours 6 O at 2.17 Å
H ×4 at 0.3342 0.6894 0.1122; neighbours 1 C at 1.10 Å
H ×4 at 0.2731 0.2369 0.1558; neighbours 1 C at 1.10 Å
H ×4 at 0.5447 0.9318 0.3578; neighbours 1 C at 1.10 Å
H ×4 at 0.0750 0.1256 0.3038; neighbours 1 N at 1.04 Å
H ×4 at 0.0756 0.9126 0.2788; neighbours 1 N at 1.03 Å
H ×4 at 0.1476 0.9879 0.4024; neighbours 1 N at 1.04 Å
H ×4 at 0.9060 0.1066 0.4377; neighbours 1 N at 1.02 Å
H ×4 at 0.9213 0.8981 0.4480; neighbours 1 N at 1.02 Å
C ×4 at 0.2620 0.7818 0.1571; neighbours 1 H at 1.10 Å, 2 O at 1.25 Å
C ×4 at 0.3196 0.2946 0.0775; neighbours 1 H at 1.10 Å, 2 O at 1.25 Å
C ×4 at 0.5411 0.0719 0.3596; neighbours 1 H at 1.10 Å, 2 O at 1.25 Å
N ×4 at 0.0641 0.0058 0.3411; neighbours 3 H at 1.03 Å, 1 N at 1.44 Å
N ×4 at 0.9147 0.9967 0.3909; neighbours 2 H at 1.02 Å, 1 N at 1.44 Å
O ×4 at 0.3159 0.9255 0.1816; neighbours 1 C at 1.25 Å, 1 Mn at 2.18 Å
O ×4 at 0.1280 0.7366 0.1803; neighbours 1 C at 1.26 Å, 1 Mn at 2.18 Å
O ×4 at 0.4370 0.2302 0.0350; neighbours 1 C at 1.25 Å, 1 Mn at 2.18 Å
O ×4 at 0.2509 0.4220 0.0357; neighbours 1 C at 1.26 Å, 1 Mn at 2.19 Å
O ×4 at 0.5625 0.1504 0.2661; neighbours 1 C at 1.26 Å, 1 Mn at 2.19 Å
O ×4 at 0.5161 0.1446 0.4539; neighbours 1 C at 1.25 Å, 1 Mn at 2.17 Å
Volume 200.7 Å³ per formula unit, formation energy -397 kcal/mol

---

### KNa2As
Space group Fm-3m (No. 225), 16 atoms in the conventional cell
Cell: a = 7.299 Å
K ×4 at 0.5000 0.5000 0.5000; neighbours 8 Na at 3.16 Å, 6 As at 3.65 Å
Na ×8 at 0.7500 0.2500 0.7500; neighbours 4 As at 3.16 Å, 4 K at 3.16 Å, 6 Na at 3.65 Å
As ×4 at 0.5000 0.0000 0.5000; neighbours 8 Na at 3.16 Å, 6 K at 3.65 Å
Volume 97.2 Å³ per formula unit, formation energy -44 kcal/mol

---

### K4MgMn4O8
Space group Cm (No. 8), 34 atoms in the conventional cell
Cell: a = 29.335 Å, b = 3.038 Å, c = 6.328 Å, β = 102.20 °
K ×2 at 0.4041 0.5000 0.5767; neighbours 5 O at 2.52–2.90 Å
K ×2 at 0.0791 0.0000 0.3658; neighbours 5 O at 2.66–2.72 Å
K ×2 at 0.0114 0.5000 0.7905; neighbours 6 O at 2.70–3.54 Å
K ×2 at 0.1872 0.5000 0.3553; neighbours 6 O at 2.55–3.08 Å
Mg ×2 at 0.2962 0.0000 0.7374; neighbours 3 O at 1.87 Å
Mn ×2 at 0.3840 0.5000 0.0481; neighbours 4 O at 1.98–2.21 Å
Mn ×2 at 0.9678 0.5000 0.2351; neighbours 5 O at 1.98–2.10 Å
Mn ×2 at 0.2042 0.5000 0.8492; neighbours 5 O at 2.02–2.29 Å
Mn ×2 at 0.1195 0.0000 0.8947; neighbours 5 O at 1.98–2.05 Å
O ×2 at 0.3346 0.5000 0.7767; neighbours 2 Mg at 1.88 Å, 1 Mn at 2.00 Å, 1 K at 2.62 Å
O ×2 at 0.9903 0.0000 0.4310; neighbours 2 Mn at 1.98 Å, 4 K at 2.70–2.87 Å
O ×2 at 0.2309 0.0000 0.6871; neighbours 1 Mg at 1.87 Å, 2 Mn at 2.08 Å, 2 K at 2.69 Å
O ×2 at 0.0976 0.5000 0.0485; neighbours 2 Mn at 1.98 Å, 4 K at 2.66–2.92 Å
~~~

Task.
Give each line before this that contains "the".

Answer.
Space group P4_2/ncm (No. 138), 28 atoms in the conventional cell, origin choice 2
Space group Pna2_1 (No. 33), 80 atoms in the conventional cell
Space group Fm-3m (No. 225), 16 atoms in the conventional cell
Space group Cm (No. 8), 34 atoms in the conventional cell